How many lines below contain "FeCl2"?

'''
## Mixtures of solids and their lowest-energy products at 0 K (calculated)

19 SiTe2 + 19 MgTe → 11 Te + 19 MgTe2 + Si19Te8
Formation energies (kcal/mol): SiTe2 1.77; MgTe -49.60; Te 0.00; MgTe2 -52.36; Si19Te8 -2.68.
ΔE = 11×(0.00) + 19×(-52.36) + 1×(-2.68) − 19×(1.77) − 19×(-49.60) ≈ -89 ± 40 kcal/mol

Ce2Se3 + Nd2Se3: no products of lower energy found

WCl4 + Pd: no products of lower energy found

SiF4 + PdF2: no products of lower energy found

3 V2O5 + 10 Ho → 6 V + 5 Ho2O3
Formation energies (kcal/mol): V2O5 -375.22; Ho 0.00; V 0.00; Ho2O3 -451.24.
ΔE = 6×(0.00) + 5×(-451.24) − 3×(-375.22) − 10×(0.00) ≈ -1131 ± 14 kcal/mol

2 TiI4 + Hg2I2 → 2 HgI2 + 2 TiI3
Formation energies (kcal/mol): TiI4 -92.7; Hg2I2 -27.5; HgI2 -25.1; TiI3 -86.2.
ΔE = 2×(-25.1) + 2×(-86.2) − 2×(-92.7) − 1×(-27.5) ≈ -10 ± 2 kcal/mol

2 FeCl3 + 2 Sm → Fe + FeCl2 + 2 SmCl2
Formation energies (kcal/mol): FeCl3 -97.8; Sm 0.0; Fe 0.0; FeCl2 -82.5; SmCl2 -191.6.
ΔE = 1×(0.0) + 1×(-82.5) + 2×(-191.6) − 2×(-97.8) − 2×(0.0) ≈ -270 ± 5 kcal/mol

3 Np2S5 + 10 Tm → Np + 5 NpS + 10 TmS
Formation energies (kcal/mol): Np2S5 -251.8; Tm 0.0; Np 0.0; NpS -87.9; TmS -103.6.
ΔE = 1×(0.0) + 5×(-87.9) + 10×(-103.6) − 3×(-251.8) − 10×(0.0) ≈ -720 ± 60 kcal/mol

CuBr2 + WBr4: no products of lower energy found

Yb2S3 + US3: no products of lower energy found

---

3 SiTe2 + 4 Er = 3 Si + 2 Er2Te3   -386 ± 11 kcal/mol
3 B2S3 + 6 Eu = 4 B + 5 EuS + EuB2S4   -557 ± 17 kcal/mol
WCl6 + PmCl3: no products of lower energy found
Ce2Se3 + 2 Pm = Ce + CeSe + 2 PmSe   -42 ± 6 kcal/mol

---

## Relaxed crystal structure (±0.03 eV/atom)

Si19Te8
Space group R3c (No. 161), 162 atoms in the conventional cell
Cell: a = 14.728 Å, c = 18.211 Å
Si ×18 at 0.8193 0.7308 0.5609; neighbours 3 Si at 2.34–2.37 Å, 1 Te at 2.71 Å
Si ×6 at 0.0000 0.0000 0.1426; neighbours 3 Si at 2.37 Å, 1 Te at 2.59 Å
Si ×18 at 0.9119 0.8184 0.6688; neighbours 3 Si at 2.37 Å, 1 Te at 2.58 Å
Si ×18 at 0.1805 0.2481 0.4305; neighbours 3 Si at 2.34–2.37 Å, 1 Te at 2.58 Å
Si ×18 at 0.2479 0.0074 0.2485; neighbours 4 Si at 2.37 Å
Si ×18 at 0.2150 0.4402 0.6099; neighbours 3 Si at 2.34 Å, 1 Te at 2.60 Å
Si ×18 at 0.1534 0.6435 0.5284; neighbours 3 Si at 2.34–2.38 Å, 1 Te at 2.65 Å
Te ×18 at 0.1199 0.2475 0.5638; neighbours 3 Si at 2.58–2.71 Å
Te ×18 at 0.0078 0.2559 0.7466; neighbours 1 Si at 2.58 Å
Te ×6 at 0.0000 0.0000 0.3128; neighbours 3 Si at 2.65 Å
Te ×6 at 0.0000 0.0000 0.5005; neighbours 1 Si at 2.59 Å
Volume 570.2 Å³ per formula unit, formation energy -0.004 eV/atom

---

## Z2SiTeO4 in Pbcm (No. 57): Z = Ce, Pr, Nd, Sm and Gd (±0.7 kcal/mol per atom)

- Ce2SiTeO4: a 6.339 Å, b 7.229 Å, c 11.209 Å, volume per formula unit 128.4 Å³, Z–O distance 2.48 Å, energy of formation -608 kcal/mol
- Pr2SiTeO4: a 6.299 Å, b 7.190 Å, c 11.151 Å, volume per formula unit 126.3 Å³, Z–O distance 2.46 Å, energy of formation -602 kcal/mol
- Nd2SiTeO4: a 6.266 Å, b 7.150 Å, c 11.110 Å, volume per formula unit 124.4 Å³, Z–O distance 2.45 Å, energy of formation -602 kcal/mol
- Sm2SiTeO4: a 6.207 Å, b 7.086 Å, c 11.055 Å, volume per formula unit 121.6 Å³, Z–O distance 2.43 Å, energy of formation -597 kcal/mol
- Gd2SiTeO4: a 6.156 Å, b 7.028 Å, c 10.996 Å, volume per formula unit 118.9 Å³, Z–O distance 2.41 Å, energy of formation -597 kcal/mol

---

## Median bond lengths in relaxed crystals

bond   neighbours  average length, median (Å)  average length, middle 80% (Å)  crystals  example
'''

2